**Task**
Copy the lines further on exactly.

**Data**
<<<
Crystal structures (computed, ±1.2 kcal/mol per atom)

PuN8O18
Space group P2_1/c (No. 14), 54 atoms in the conventional cell
Cell: a = 8.114 Å, b = 6.589 Å, c = 15.407 Å, β = 119.51 °
Pu ×2 at 0.5000 0.5000 0.5000
N ×4 at 0.1396 0.7420 0.1642
N ×4 at 0.2794 0.2500 0.3287
N ×4 at 0.1735 0.7434 0.4524
N ×4 at 0.5955 0.7657 0.3842
O ×4 at 0.4552 0.2205 0.3889
O ×4 at 0.1850 0.1436 0.2592
O ×4 at 0.2152 0.4062 0.3517
O ×4 at 0.0393 0.8445 0.4353
O ×4 at 0.2195 0.5822 0.5060
O ×4 at 0.2879 0.7825 0.4201
O ×4 at 0.6544 0.7936 0.4768
O ×4 at 0.6309 0.8751 0.3340
O ×4 at 0.4922 0.6065 0.3503
Volume 358.5 Å³ per formula unit, formation energy -47 kcal/mol

MgTi2H2P2O10
Space group P1 (No. 1), 17 atoms in the conventional cell
Cell: a = 5.223 Å, b = 5.420 Å, c = 7.372 Å, α = 107.74 °, β = 109.64 °, γ = 96.26 °
Mg ×1 at 0.7447 0.4200 0.7260
Ti ×1 at 0.0001 0.0106 0.4854
Ti ×1 at 0.0192 0.0351 0.0168
P ×1 at 0.6749 0.3945 0.2496
P ×1 at 0.3304 0.6575 0.7513
H ×1 at 0.2575 0.8047 0.2624
H ×1 at 0.6548 0.9621 0.6572
O ×1 at 0.8410 0.0818 0.7267
O ×1 at 0.7523 0.2872 0.4298
O ×1 at 0.3147 0.3576 0.6445
O ×1 at 0.3764 0.2565 0.0940
O ×1 at 0.8703 0.3437 0.1367
O ×1 at 0.1228 0.6803 0.8573
O ×1 at 0.6423 0.7533 0.8972
O ×1 at 0.6916 0.6937 0.3440
O ×1 at 0.2794 0.8056 0.6026
O ×1 at 0.1401 0.9308 0.2613
Volume 181.9 Å³ per formula unit, formation energy -1022 kcal/mol
>>>

**Answer**
Crystal structures (computed, ±1.2 kcal/mol per atom)

PuN8O18
Space group P2_1/c (No. 14), 54 atoms in the conventional cell
Cell: a = 8.114 Å, b = 6.589 Å, c = 15.407 Å, β = 119.51 °
Pu ×2 at 0.5000 0.5000 0.5000
N ×4 at 0.1396 0.7420 0.1642
N ×4 at 0.2794 0.2500 0.3287
N ×4 at 0.1735 0.7434 0.4524
N ×4 at 0.5955 0.7657 0.3842
O ×4 at 0.4552 0.2205 0.3889
O ×4 at 0.1850 0.1436 0.2592
O ×4 at 0.2152 0.4062 0.3517
O ×4 at 0.0393 0.8445 0.4353
O ×4 at 0.2195 0.5822 0.5060
O ×4 at 0.2879 0.7825 0.4201
O ×4 at 0.6544 0.7936 0.4768
O ×4 at 0.6309 0.8751 0.3340
O ×4 at 0.4922 0.6065 0.3503
Volume 358.5 Å³ per formula unit, formation energy -47 kcal/mol

MgTi2H2P2O10
Space group P1 (No. 1), 17 atoms in the conventional cell
Cell: a = 5.223 Å, b = 5.420 Å, c = 7.372 Å, α = 107.74 °, β = 109.64 °, γ = 96.26 °
Mg ×1 at 0.7447 0.4200 0.7260
Ti ×1 at 0.0001 0.0106 0.4854
Ti ×1 at 0.0192 0.0351 0.0168
P ×1 at 0.6749 0.3945 0.2496
P ×1 at 0.3304 0.6575 0.7513
H ×1 at 0.2575 0.8047 0.2624
H ×1 at 0.6548 0.9621 0.6572
O ×1 at 0.8410 0.0818 0.7267
O ×1 at 0.7523 0.2872 0.4298
O ×1 at 0.3147 0.3576 0.6445
O ×1 at 0.3764 0.2565 0.0940
O ×1 at 0.8703 0.3437 0.1367
O ×1 at 0.1228 0.6803 0.8573
O ×1 at 0.6423 0.7533 0.8972
O ×1 at 0.6916 0.6937 0.3440
O ×1 at 0.2794 0.8056 0.6026
O ×1 at 0.1401 0.9308 0.2613
Volume 181.9 Å³ per formula unit, formation energy -1022 kcal/mol